Dose Karate framework support headless execution for MS Edge browser on Linux? - microsoft-edge

I want to execute my test scripts on Microsoft Edge browser on Linux server.
I have tried using headless: true in driver configuration. However, it's not working.
Also, tried with driver configuration
* configuration driver: {type: 'msedgedriver', executable:'/edgedriver_linux64/msedgedriver', webDriverSession: { capabilities: { browserName: 'edge', edgeOptions: { args: ['-headless'] }} }}
I am expecting to run test scripts in headless mode.
Is there any way to execute test scripts in headless mode?

Based on my research, Karate framework doesn't support headless mode for Edge at present. You can refer to this doc. You can find the following information in the Driver Configuration table:
headless mode only applies to { type: 'chrome' } for now, also see DockerTarget and webDriverSession

[numbers from a calculation, not part of this piece]
=====
Crystal structures of GaPtO2 (computed, from a machine-learned potential, ±0.6 kcal/mol)

1) R-3m, 44.2 Å³ per formula unit, relative energy 0.0 kcal/mol; a = 2.898 Å, c = 18.222 Å
   Ga (0.000, 0.000, 0.500): 6 O at 1.96 Å
   Pt (0.667, 0.333, 0.333): 2 O at 2.02 Å
   O (0.333, 0.667, 0.556): 3 Ga at 1.96 Å, 1 Pt at 2.02 Å

2) P6_3/mmc, 44.2 Å³ per formula unit, relative energy 0.0 kcal/mol; a = 2.898 Å, c = 12.148 Å
   Ga (0.000, 0.000, 0.500): 6 O at 1.96 Å
   Pt (0.667, 0.333, 0.750): 2 O at 2.02 Å
   O (0.667, 0.333, 0.584): 3 Ga at 1.96 Å, 1 Pt at 2.02 Å

* * *

Crystal structures of GaS (±7 meV/atom)

a) P6_3/mmc, 42.8 Å³ per formula unit, energy above the lowest 0 meV/atom
   Ga: 3 S at 2.33 Å, 1 Ga at 2.45 Å
   S: 3 Ga at 2.33 Å

b) R-3m, 43.0 Å³ per formula unit, energy above the lowest 2 meV/atom
   Ga: 3 S at 2.33 Å, 1 Ga at 2.44 Å
   S: 3 Ga at 2.33 Å

c) P6_3/mmc, 42.9 Å³ per formula unit, energy above the lowest 0 meV/atom
   Ga: 3 S at 2.33 Å, 1 Ga at 2.45 Å
   S: 3 Ga at 2.33 Å

* * *

Crystal structures of GaSb (±0.3 kcal/mol)

A) P1, 52.7 Å³ per formula unit, relative energy 13.3 kcal/mol; a = 13.122 Å, b = 14.176 Å, c = 14.283 Å, α = 91.6 °, β = 90.5 °, γ = 97.0 °
   Ga: 0 to 5 Ga at 2.42–3.05 Å, 1 to 4 Sb at 2.61–3.24 Å
   Sb: 0 to 6 Ga at 2.61–3.24 Å, 0 to 4 Sb at 2.80–3.33 Å
B) F-43m, 56.7 Å³ per formula unit, relative energy 0.0 kcal/mol; a = 6.098 Å
   Ga: 4 Sb at 2.64 Å
   Sb: 4 Ga at 2.64 Å
C) P1, 52.3 Å³ per formula unit, relative energy 13.1 kcal/mol; a = 13.056 Å, b = 13.552 Å, c = 15.005 Å, α = 89.4 °, β = 89.4 °, γ = 80.2 °
   Ga: 2 to 4 Sb at 2.62–3.26 Å, 0 to 4 Ga at 2.44–3.04 Å
   Sb: 1 to 6 Ga at 2.62–3.26 Å, 0 to 5 Sb at 2.81–3.31 Å
D) P6_3mc, 56.7 Å³ per formula unit, relative energy 0.5 kcal/mol; a = 4.297 Å, c = 7.086 Å
   Ga: 4 Sb at 2.64 Å
   Sb: 4 Ga at 2.64 Å
E) I-4m2, 45.9 Å³ per formula unit, relative energy 10.3 kcal/mol; a = 5.434 Å, c = 3.106 Å
   Ga: 4 Sb at 2.83 Å
   Sb: 4 Ga at 2.83 Å, 2 Sb at 3.11 Å
F) P1, 51.5 Å³ per formula unit, relative energy 13.4 kcal/mol; a = 12.343 Å, b = 14.494 Å, c = 14.496 Å, α = 90.9 °, β = 92.0 °, γ = 96.0 °
   Ga: 0 to 5 Ga at 2.46–3.02 Å, 0 to 4 Sb at 2.64–3.23 Å
   Sb: 1 to 5 Ga at 2.64–3.23 Å, 0 to 3 Sb at 2.81–3.33 Å

* * *

Crystal structures of GaSn3 (±3 kJ/mol)

a) I4/mmm, 98.4 Å³ per formula unit, relative energy 0.7 kJ/mol; a = 4.566 Å, c = 9.438 Å
   Ga (0.500, 0.500, 0.500): 4 Sn at 3.23 Å
   Sn (0.500, 0.000, 0.750): 8 Sn at 3.23–3.28 Å
   Sn (0.500, 0.500, 0.000): 4 Ga at 3.23 Å, 8 Sn at 3.28 Å
b) P6_3/mmc, 97.6 Å³ per formula unit, relative energy 0.0 kJ/mol; a = 6.489 Å, c = 5.350 Å
   Ga (0.667, 0.333, 0.250): 12 Sn at 3.24 Å
   Sn (0.337, 0.169, 0.750): 8 Sn at 3.21–3.28 Å, 4 Ga at 3.24 Å
c) Fm-3m, 97.5 Å³ per formula unit, relative energy 4.7 kJ/mol; a = 7.307 Å
   Ga (0.000, 0.500, 0.500): 8 Sn at 3.16 Å
   Sn (0.750, 0.750, 0.250): 4 Sn at 3.16 Å, 4 Ga at 3.16 Å
   Sn (0.000, 0.500, 0.000): 8 Sn at 3.16 Å

* * *

Crystal structures of GaV2O5 (±1.2 kcal/mol)

a) P1, 87.6 Å³ per formula unit, energy above the lowest 24.5 kcal/mol; a = 5.066 Å, b = 7.600 Å, c = 8.039 Å, α = 108.8 °, β = 101.0 °, γ = 108.5 °
   V: 6 O at 1.65–2.19 Å, 1 to 2 V at 2.52–2.85 Å
   Ga: 4 to 6 O at 1.80–2.17 Å
   O: 0 to 2 Ga at 1.80–2.17 Å, 1 to 4 V at 1.65–2.19 Å
b) P-1, 81.1 Å³ per formula unit, energy above the lowest 0.0 kcal/mol; a = 5.991 Å, b = 8.972 Å, c = 9.754 Å, α = 95.0 °, β = 107.9 °, γ = 99.5 °
   V: 6 O at 1.74–2.14 Å
=====
Back to the piece.


Playwright tests inside docker fails to load fonts

Currently I have Playwright tests that I am running inside Docker container both locally and in the CI. Unfortunately the tests fail on the CI with screenshot comparison error.
Upon investigation I can see that the fonts on the CI screenshots are different from the ones used to generate the expected images (also run inside docker). But this doesn't happen consistently - sometimes it happens, sometimes it doesn't. Using sharding shows that some shards pass fine and others don't inside the same job run.
Figured it out - after reviewing the trace file - it turned out that the fonts are loaded from our CDN which is on a different domain from the local one inside the Docker container where the tests are running. This results in the following CORS error and the fonts are not applied.
Access to font at '' from origin 'http://localhost:8003' has been blocked by CORS policy: No 'Access-Control-Allow-Origin' header is present on the requested resource.
Furthermore this issue was strangely affecting only the tests running on chromium and the ones on webkit.
After some more research I found out this Playwright issue suggesting some parameters when running tests in chromium browser which actually did the job!
So the final solution was to change the chromium configuration to:
name: 'chromium',
use: {
browserName: 'chromium',
bypassCSP: true,
launchOptions: {
args: ['--disable-web-security'],

How to start browserstack locale as a background process in jenkins using WINDOWS for protractor end to end testing in jenkins

Can anyone please help me to start browserstack locale as a background process in jenkins using WINDOWS for protractor end to end testing .
I was going through this link but this is for linux,I need for windows .
I have already installed browserstack binary for win 32 in jenkins.
Have you tried the Jenkins plugin for BrowserStack? You can refer to the details here -
Since you are not using Java you will not be able to use the reporting functionality of the plugin. You can however use the following features that the plugin offers.
1) Manage your BrowserStack credentials globally or per build job.
2) Set up and teardown BrowserStackLocal for testing internal, dev or staging environments.
Here's how I got it working:
Install the BrowserStackLocal binary from their website.
Install the Jenkins Browserstack Plugin how to
Configure the plugin with your username and access key and point it at the downloaded binary.
In order for the session to route ip traffic locally, we have to pass a local identifier from the binary into our desired capabilities when the test runs. (as Ashwin Gonsalves pointed out.)
public DesiredCapabilities GetCapabilities(Browser browser, bool isBSLocal)
DesiredCapabilities capability = new DesiredCapabilities();
// Get BSID for local ip routing
if (isBSLocal)
string BSID = System.Environment.GetEnvironmentVariable("BROWSERSTACK_LOCAL_IDENTIFIER");
capability.SetCapability("browserstack.localIdentifier", BSID);
switch (browser.ToString())
case "Chrome":
capability.SetCapability("os", "Windows");
capability.SetCapability("os_version", "10");
capability.SetCapability("browser", "Chrome");
capability.SetCapability("browser_version", ChromeVersion);
capability.SetCapability("", "2.42");
capability.SetCapability("resolution", "1920x1200");
capability.SetCapability("project", TestOps.GetParent);
capability.SetCapability("name", TestOps.GetTestName);
capability.SetCapability("browserstack.local", "true");
capability.SetCapability("browserstack.debug", "true");
capability.SetCapability("browserstack.selenium_version", ChromeSeleniumVersion);
capability.SetCapability("browserstack.user", USERNAME);
capability.SetCapability("browserstack.key", AUTOMATE_KEY);

How to configure Atom to run Dart in Dartium?

How to set up the launch of web applications written in Dart, as it does WebStorm in Atom?
In the Atom, he tries to run itself Dart script rather than index.html
Launch configurations stored in folder .atom/launches.
Eg. console (cli) configuration:
type: cli
path: test\test.dart
checked: true
debug: true
Launch of the web scripts (type: web) is not implemented yet.

Is there a way to get JUnit code coverage when running in the browser?

We are currently working on getting better code coverage for one of our JS libraries. I have the The Intern up and running, and can run tests in the browser. However, our libraries create DOM elements in some of their functions, making it so we can't run JUnit from the terminal because Node.js doesn't allow for DOM construction in tests. Is there a way we can get JUnit code coverage on the html and console output we get when we run The Intern in the browser?
I found the answer. From this link:
Using ChromeDriver (Chrome-only)
If you’re just looking to have a local environment for developing functional tests, a stand-alone ChromeDriver installation works great.
1. Download the latest version of ChromeDriver
2. Set tunnel to 'NullTunnel'
3. Run chromedriver --port=4444 --url-base=wd/hub
4. Set your environments capabilities to [ { browserName: 'chrome' } ]
5. Run the test runner
Once you have that setup and running, you can run
node_modules/intern/bin/intern-runner.js config=tests/intern reporters=JUnit filename=junit.xml
This will allow the tests to run in a chrome instance, and then output the results to a report that can then be upload somewhere.

How to setup Appium Environment for Android Automation?

I am working as SD in Test. I am new to Appium Automation tool, this tool is very tricky to set up environment for me.
I referred following link:
This link helped me to install Node.js and appium through command line. But I am not sure this right way to do.
I got following message from command line :
mani-kandans-MacBook-Pro:platform-tools manikandan$ info: Welcome to Appium v0.8.2 (REV e9cc66197ad6a3496322bd77a8699509fc761b69)
info: Appium REST http interface listener started on
info - started
After this I don't have any idea. How to write testcase and run it through Appium?
If your interest to share your knowledge about Appium tool. Please guide me.
How to Install Appium?
How to run testcase through Appium tool?
Part One:-. You appear to have launched the appium server using node server.js
- You can check the server by going to localhost:4723/wd/hub/status in your browser this will return a few details of the server. You have already done this.
The command output will look like this confirming that the server is started:
info: Welcome to Appium v0.8.1 (REV ***********************************)
info: Appium REST http interface listener started on
info - started
Part Two:-. Next you use the selenium RC for Python, Java, or c# or whatever your language choice. I used c# and can provide examples this should be similar for your tests.
To add the selenium to a c# class: using OpenQA.Selenium.Remote;
You pass all your data to a selenium desired capabilities object.
Some custom desired capabilities exist such as:
'app-package' this is the app package name such as com.myapp.main,
'app-activity' which is the apps main activity to be called which will also launch the app. This is often a splash activity or main activity,
'wait-activity' is the activity that Appium will check for once launched, this would be the app-activity but for me it is different if for some tests a new activity is launched than is called,
'version' taking the android version,
'device ID' taking your attached device or AVD to command and app which will have a local path to the apk you wish to install. This is signed and installed on start-up if a resigned app already exists it will skip this for you.
DesiredCapabilities caps = new DesiredCapabilities();
caps.SetCapability("app-package", "com.myapp.test");
caps.SetCapability("browserName", "");
caps.SetCapability("device", "Android");
caps.SetCapability("app-activity", "com.myapp.SplashActivity");
caps.SetCapability("takesScreenshot", true);
caps.SetCapability("version", "4.1.2");
caps.SetCapability("device ID", "uniquedeviceid");
caps.SetCapability("app", #"C:\path to\app\on\pc\app.apk");
Following the Capabilities you create create a remote web driver object passing the hub url that you've used e.g http://localhost:4723/wd/hub and the Desired Capabilities you've created.
RemoteWebDriver driver = new RemoteWebDriver(new Uri("http://localhost:4723/wd/hub/"), caps);
This line uses the ip or host of the Appium server to begin listening for requests.
For me this step signs installs and launches the app on the attached device hopefully this will work for you the same.
This is where the selenium tests you write are connected to the Appium server.
Now using the created driver object you can access the selenium rc commands of which Appium has implemented many alternatives for android testing.
During each of these your Appium server console window should show you if there is any issues.
Output will be colour coded to assist in identifying failures from this window but you can handle these your own way and output to a file if needed.
Update for multiple devices
I am unsure on the use of multiple devices, I would consider selenium grid my previous attempts to add 2 devices to one machine and test had confusion where adb was unable to distinguish regardless of the device id addition to the configuration and commands.
The Appium team have been making improvements to add grid functionality to the server, I recommend you have a look into Appium Grid (link updated)
I apologize for my lack the experience with grid to assist you further.
Regards, Brian
It seems to be late reply, but still I guess this post can help some one, who are looking for step by step by guide to install Appium on Windows platform
This link mainly deals with the following sections
JDK Installation
Android SDK Installation path setup
Appium Installation
a) Using node.js
b) Using Appium.exe
Here's my env.rb file for appium android.
require 'rubygems'
require 'appium_lib'
# Start Android driver
apk = {
device: :android,
app_path: (true && ENV['apk']) || 'path to apk',
app_package: (true && ENV['package']) || '',
app_activity: (true && ENV['activity']) || '.SplashActivity',
app_wait_activity: (true && ENV['activity']) || '.MainActivity',
Appium.promote_appium_methods Object
log =
case ENV['log']
when 'WARN'
log.level = Logger::WARN
when 'DEBUG'
log.level = Logger::DEBUG
when 'INFO'
log.level = Logger::INFO
when 'ERROR'
log.level = Logger::ERROR
when 'FATAL'
log.level = Logger::FATAL
when 'UNKNOWN'
log.level = Logger::UNKNOWN
log.level = Logger::DEBUG
log.debug('starting suite')
Before do
#test_env = {
device: driver,
main_activity: (true && ENV['main_activity']) || 'grid.GridLoginActivity',
logger: log
# Optional--clears alerts
After ('#rate_limit') do |scenario|
log = #test_env[:logger]
device = #test_env[:device]
if scenario.failed?
wait = :timeout => 1
wait.until { device.alert_accept }
log.debug('cleared rate limit dialog')
log.error("dialog didn't pop.")
log.debug('rate_limit finished')
After ('#network_connection') do |scenario|
log = #test_env[:logger]
device = #test_env[:device]
if scenario.failed?
wait = :timeout => 1
wait.until { device.alert_accept }
log.debug('cleared network connection issue')
log.error("dialog didn't pop.")
log.debug('network_connection finished')
To install Appium first up all Download Required Tools:
Android Studio
Appium Jar Files For Java
Java Selenium Client Plugin
Appium Server
Java SDK
After downloading all these tools follow step by step process mention in this blog:
Installation Process of Appium in Android Studio
Here I have tried to explain full end to end set up instruction to Configure and run Android Mobile Automation Testcases using Appium
Download Java and set Java_Home in environmental variables
Download Android STUDIO from below link
Check Android installation path in Machine
Set Android_Home Environmental variables path to SDK location and include bin folder paths in PATH variable
Open Android Studio and configure Virtual device/Emulator
Open Emulator and check if it is working.
Download Node.js
Set Node_Home Environmental variables path
Set npm Environmental variables path
Download Appium Server from Node
Download Appium and Selenium Java client library
Install Eclipse – Create a Project in Eclipse - configure Appium libraries
Add All dependencies
//You can download any node module only using npm
npm install – g appium – Latest Stable release version 1.16.0 – Android 10+ version
npm uninstall -g appium // g stands for global
Appium – starts the server
